Mrs. Short peered through the dining-room window on the snow field,—a dazzling white under the March sun now well above the hills,—and watched the two black figures tracking their way on snow-shoes towards the forest. Margaret's slight figure swept ahead with a skill and assurance that the taller one did not show. "I guess," mused the blacksmith's wife, "that life on the Isthmus of Panama don't fit a man much to distinguish himself on those things." Nevertheless, the man tramped laboriously behind the woman until the two were halted by a fence, now visible through the sunken drift. They faced each other, and were evidently discussing mirthfully how the obstacle was to be met. The man stooped to untie the shoes, his pockets bulging with the day's luncheon; but suddenly the woman backed away and began to climb the fence, a difficult feat. The man lumbered after her, catching one shoe in the top rail, finally freeing himself. Then the two black figures were lost over the dip of the hill. The smile still lingered on Mrs. Short's face,—the smile that two beings, man and woman, still young and vital, must always bring, as though saying, 'There's spring yet in the world, and years of life and hope to come!' * * * * * Behind the hill in the hollow Margaret was showing Falkner how to squat on his shoes and coast over the crust. At the bottom of the slide the brook was gurgling under a film of ice. The upward slope untouched by the sun, was glare ice, and they toiled. Beyond was the forest with its black tree trunks amid the clotted clumps of snowy underbrush. Falkner pushed on with awkward strength to reach Margaret, who lingered at the opening of the wood. How wonderful she was, he thought, so well, so full of life and fire,—O God! all woman! And his heart beat hard, now that what he had seen these two years behind the curtain of his eyes was so near,—after all the weary months of heat and toil and desire! Only she was more, so much more—as the achieved beauty of the day is more than memory or anticipation…. She smiled a welcome when he reached her, and pointed away to the misty hills. "The beauty of it!" she whispered passionately. "I adore these hills, I worship them. I have seen them morning and night all these months. I know every color, every rock and curving line. It is like the face, of a great austere God, this world up here, a God that may be seen." "You have made me feel the hills in your letters." "Now we see them together…. Isn't it wonderful to be here in it all, you and I, together?" He held his arms to her. "Not yet," she whispered, and sped on into the still darkness between the fir branches. He followed. So on, on over the buried bushes, across the trickly, thawing streams, through a thick swamp, close with alder and birch, on up the slope into woods more largely spaced, where great oaks towered among the fir and the spruce, and tall white birches glimmered in the dusk—all still and as yet dead. And on far up the mountain slope until beneath the Altar they came to a little circle, hedged round with thick young firs, where the deep snow was tracked with footprints of birds and foxes. Margaret leaned against the root of a fallen birch and breathed deeply. She had come like the wind, swift and elusive, darting through the forest under the snowy branches, as if—so felt the man with his leashed desire of her—the mere physical joy of motion and air and sun and still woods were enough, and love had been lost in the glory of the day! … "Here," she murmured with trembling lips, "at last!" "At last!" he echoed, her eyes close to his. And as they waited a moment before their lips met, the woman's face softened and changed and pleaded with him wistfully, all the sorrow of waiting and hunger, of struggle and triumph in her eyes, and memory of joy and ecstasy that had been…. Her head fell to his shoulder, all will gone from her body, and she lay in his arms. "Love!" she murmured; "my soul's desire, at last!" … * * * * * They had their luncheon there, in the sunny circle among the firs, and spoke of their two years' separation. "And I am not going back!" Falkner cried joyously. "You have decided already?" "My chief has resigned, you know,—and there is a piece of work up North here he wants me for…. But that is not all the reason!" Her face blanched. They had begun their journey again, and were following the ridge of the mountain in the light of the westering sun. They walked slowly side by side so that they might talk. Margaret looked up questioningly. "You and I have always been honest—direct with each other," he said. She nodded gravely. "We have never slipped into things; we have looked ahead, looked it all in the face." "Yes!" she assented proudly. "Then we will look this in the face together…. I have come back for one thing—for you!" As he drew her to him, she laid her hands on his breast and looked at him sadly. "The other was not enough!" "Never!—nothing could ever be enough but to have you always." "Dearest, that I might forever give you all that you ever desired! All!" she cried out of the tenderest depth of a woman's heart,—the desire to give all, the best, to the man loved, the sacrificial triumph of woman, this offering of body and soul and life from the need to give, give, give! "I have come for one thing," he said hoarsely; "for you!" She drew herself back from his arms unconsciously and said:— "You must understand…. Dearest, I love you as I never loved you before. Not even when you came to me and gave me life…. I long to give you all—for always. But, dearest, for us it—cannot be." "I do not understand," Falkner protested. "You think I am not free,—but I have come to tell you—" "No,—listen first! And you and I will be one in this as we always have been one since the beginning…. When we went away together those days, we climbed the heights—you gave me my soul—it was born in your arms. And I have lived since with that life. And it has grown, grown—I see so much farther now into the infinite that we reached out to then. And I see clearly what has been in the past—oh, so clearly!" "But why should that divide us now?" "Listen! … Now it is different. He, my husband, would be between us always, as he was not then. I took what I needed then—took it fiercely. I never thought of him. But now I see how all along from the beginning I withdrew my hand from him. Perhaps that was the reason he went so desperately to pieces at the end. I could not have made him a strong man. But, dearest, he died utterly alone, disgraced in his own heart—alone! That is awful to think of!" "It was his nature," Falkner protested sternly. "It was his nature to be weak and small and petty…. But don't you see that I deserted him—I took back my hand! And now I should let you take back yours…. Yes,—I have changed, dearest. I have come to understand that the weak must be the burden of the strong—always!" Falkner's lean face grew hard with the lines of hunger,—repressed but not buried,—the lines of inner strife. In a dry voice he said:— "I thought that we had settled all that once, Margaret." "One cannot settle such things so…. It has come to me—the light—slowly, so slowly. And it is not all clear yet. But I see a larger segment of the circle than we could see two years ago." … Without more words they began to descend towards the village. The hills that compassed their view were rimmed with the green and saffron lights of the afterglow. Their summits were sharp edged as if drawn by a titanic hand against a sea of glowing color. But within the forests on the slope there was already the gloom of night. Slowly the words fell from his lips:— "I will never believe it! Why should a man and a woman who can together make the world brave and noble and full of joy be parted—by anything? A sacrifice that gives nothing to any one else!" That cry was the fruit of the man's two years' battle alone with his heart. To that point of hunger and desire he had come from the day when they parted, when they made their great refusal…. Both remembered that evening, two years before, when they had sailed back to the land—to part. They remembered the Portuguese ship that was weighing anchor for a distant port. As they looked at it wistfully, he had said, "And why not?" And she had replied with shining eyes, "Because we love too much for that." Then he had accepted,—they had found the heights and on them they would remain, apart in the world of effort, always together in their own world which they had created. Then he had understood and gone away to his struggle. Now he could live no longer in that shadowy union: he had come back to possess his desire. With her it had been different, this separation…. How much more she loved now than then! Her love had entered into her these two years, deeper to the depths of her being, stronger as she was stronger in body, more vital. It had given her strength even for the great denial to him,—and this she realized miserably; their love had given her strength, had unfolded her soul to herself until she had come to large new spheres of feeling, and could see dimly others beyond. While with him it had burned away all else but one human, personal want. He thought to go back now to their island in the sea,—as if one could ever go back in this life, even to the fairest point of the past! … She laid a caressing hand on his arm. "Don't you see, dearest, that we could never come out again on the heights where we were?" From the sombre mood of his defeat, he said bitterly:— "So it was all wrong,—a mistake, a delusion!" "Never!" she flashed. "Never! Not for one moment since we parted would I give up what has been between us…. You do not understand, dearest! … Life began for me there. If it had not been for that, this could not be now. But one journeys on from knowledge to knowledge." "Then why not other heights—together?" And she whispered back very low:— "Because we should kill it! All of it… now that I see it would be base. We have risen above that glory,—yes, both of us! We have risen above it, divine as it was. It would be no longer divine, my dearest. I should be but a woman's body in your arms, my lover…. Now we shall rise always, always, together—each in the other!" The lights of the village shone just below them. A sleigh went tinkling loudly along the road, with the voices of talking people in the dark night. Margaret stopped before they reached the road, and turning to him put her arms about his neck and drew him to her. "Don't you know that I shall be yours always? Ah, dearest, dearest!" In the passionate tenderness of her kiss he felt the fulness of victory and defeat. She was his, but never to be his. He kissed her burning eyes. |

Starting at the line with "[CH2-]S(=O)C=CC1CC1", write out the rest of the lines further on.

____________
Computed deprotonation enthalpies (gas phase, 298.15 K, from a machine-learned potential, ±0.4 kcal/mol)

CS(=O)(=O)OC=CN

{"ion_formed": "[CH2-]S(=O)(=O)OC=CN", "atom": "C", "deprotonation_enthalpy_kcal_per_mol": 359.3}
{"ion_formed": "CS(=O)(=O)OC=C[NH-]", "atom": "N", "deprotonation_enthalpy_kcal_per_mol": 359.7}

CS(=O)C=CC(=O)O

{"ion_formed": "CS(=O)C=CC(=O)[O-]", "atom": "O", "deprotonation_enthalpy_kcal_per_mol": 331.7}
{"ion_formed": "[CH2-]S(=O)C=CC(=O)O", "atom": "C", "deprotonation_enthalpy_kcal_per_mol": 353.0}

CS(=O)C=CC1CC1

{"ion_formed": "[CH2-]S(=O)C=CC1CC1", "atom": "C", "deprotonation_enthalpy_kcal_per_mol": 374.9}

CS(=O)C=CCN

{"ion_formed": "[CH2-]S(=O)C=CCN", "atom": "C", "deprotonation_enthalpy_kcal_per_mol": 372.4}
{"ion_formed": "CS(=O)C=CC[NH-]", "atom": "N", "deprotonation_enthalpy_kcal_per_mol": 383.4}

CS(=O)C=CN

{"ion_formed": "CS(=O)C=C[NH-]", "atom": "N", "deprotonation_enthalpy_kcal_per_mol": 356.6}
{"ion_formed": "[CH2-]S(=O)C=CN", "atom": "C", "deprotonation_enthalpy_kcal_per_mol": 379.1}

CS(=O)C=CS

{"ion_formed": "CS(=O)C=C[S-]", "atom": "S", "deprotonation_enthalpy_kcal_per_mol": 329.5}
____________

{"ion_formed": "[CH2-]S(=O)C=CC1CC1", "atom": "C", "deprotonation_enthalpy_kcal_per_mol": 374.9}

CS(=O)C=CCN

{"ion_formed": "[CH2-]S(=O)C=CCN", "atom": "C", "deprotonation_enthalpy_kcal_per_mol": 372.4}
{"ion_formed": "CS(=O)C=CC[NH-]", "atom": "N", "deprotonation_enthalpy_kcal_per_mol": 383.4}

CS(=O)C=CN

{"ion_formed": "CS(=O)C=C[NH-]", "atom": "N", "deprotonation_enthalpy_kcal_per_mol": 356.6}
{"ion_formed": "[CH2-]S(=O)C=CN", "atom": "C", "deprotonation_enthalpy_kcal_per_mol": 379.1}

CS(=O)C=CS

{"ion_formed": "CS(=O)C=C[S-]", "atom": "S", "deprotonation_enthalpy_kcal_per_mol": 329.5}